Friday, September 10, 2010
Going Back!
I am a bit overwhelmed with the challenge of preaching and teaching in Spanish. It has been sooooo many years since I've done that. Pray for the enabling of God's Spirit to be able to effectively communicate the Word of God to the church and to their invited friends. Pray for Avril as she has opportunity to sing; pray for a freedom in her spirit to not only enable people to worship but also to come to faith in Christ through her songs.
We have a full schedule. October 15 give a devotional to the young people. October 16 lead a seminar for the small group leaders. October 17 to 19th preach to the church and their invited guests in a mini evangelistic campaign. October 20 lead a seminar for the church leaders.
Very excited! Also very humbled! We need the grace of God to overshadow us so that we can accomplish God's purposes for our visit to Maracay.
More postings to follow. We'll let you know about the Country and the City and the Church. We'll walk you through our daily journey once we arrive.
Sooo excited!!
Thursday, September 9, 2010
Gideon - From Good to Not So Great
Gideon was a man of mediocrity. He battled fear, discouragement, and disbelief. Yet God slowly but surely moved Gideon from good to great. When Gideon finally believed God’s promises and acted upon them, the Lord used him to conquer the Midianites and save Israel.
If the story ended there Gideon would forever be remembered as a man of greatness. Unfortunately, not all stories have happy endings. Gideon did something that led not only his family, but his nation into disfavor with God. In one simple act Gideon went from good to not so great. His legacy is forever tarnished.
No man wants to go from good to not so great. No man wakes up one morning and decides that today would be a good day to ruin his legacy.
<<<
**Computed tautomeric equilibria (isolated molecules, 298.15 K, ±0.3 to 0.7 kcal/mol)**

tautomer A: tautomer B, ΔH (A to B) (kcal/mol), ΔG (A to B) (kcal/mol), B at equilibrium (%)
- CC(C)C1=C(O)OC(O)C1: CC(C)C1CC(O)OC1=O, -24.6, -23.9, >99
- OC(O)=C(O)S: O=C(O)C(O)S, -21.0, -21.4, >99
- OC(=S)C(O)O: O=C(O)C(O)S, -12.6, -12.9, >99
- O=C(S)C(O)O: O=C(O)C(O)S, -8.1, -8.1, >99
- NCCC(C=CO)c1ccc(F)cc1: NCCC(CC=O)c1ccc(F)cc1, -8.4, -8.9, >99
- CS(=O)(=O)C1=CC(c2ccccc2)C(=O)C=C1: CS(=O)(=O)c1ccc(O)c(-c2ccccc2)c1, -24.3, -23.7, >99
- C=CCC(C=C)N=CCc1ccc(F)cc1: C=CCC(C=C)NC=Cc1ccc(F)cc1, -1.6, -1.0, 84
- ON=C([SiH3])CC1CCC1: O=NC([SiH3])CC1CCC1, 16.1, 16.0, <1
- N#CCC(O)=COC(F)(F)F: N#CCC(=O)COC(F)(F)F, -6.4, -6.4, >99
- N#CC=C(O)COC(F)(F)F: N#CCC(=O)COC(F)(F)F, -1.9, -2.1, 97
- OC(=Cc1ccco1)SCc1ccccc1: O=C(Cc1ccco1)SCc1ccccc1, -11.3, -11.4, >99


**Boat cut from diamond, C30H38, heated, 1.5 ps at each temperature, calculated**

temperature (K),bonds left from before heating,pieces,outcome
300,100%,1,holds its shape
700,100%,1,holds its shape
1100,100%,1,holds its shape
1600,100%,1,holds its shape
2200,100%,1,holds its shape

**Bracelet cut from germanium, Ge10H16, heated, 1.5 ps at each temperature**

temperature (K)  bonds left from before heating  pieces  outcome
300              100%                            1       holds its shape
700              100%                            1       holds its shape
1100             100%                            1       holds its shape
1600             100%                            1       holds its shape
2200             100%                            1       holds its shape

**House cut from silver, Ag48, heated, 1.5 ps at each temperature**

| temperature (K) | bonds left from before heating | pieces | outcome |
| --- | --- | --- | --- |
| 300 | 100% | 1 | holds its shape |
| 700 | 100% | 1 | holds its shape |
| 1100 | 98% | 1 | holds its shape |
| 1600 | 75% | 1 | rearranges |
| 2200 | 48% | 1 | loses its order |

**Ring cut from calcium oxide, Ca22O22**

Root-mean-square spreads of the atoms along three axes (Å): as cut 5.6 × 5.1 × 1.1, relaxed 4.6 × 2.2 × 1.4

Energy released: 55.5 eV, ±2%
>>>
Back to the piece.
Casting Crowns sings a poignient song, "It's A Slow Fade". The chorus describes the slow fade,
Come and join us on this Saturday morning at 7:00 am at the "Band of Brothers" as we learn from Gideon's experience about how to detect and avoid the "slow fade."
Wednesday, September 1, 2010
Marriage Built to Last
Legends - Joseph
This week our attention turns to another Legend of the faith, Joseph. We're going to get a glimpse into what it looks like for us to trust God's loving sovereignty. That describes Joseph for us. Joseph was just trying to be a dutiful son and remain faithful to God when he was sold into slavery by his jealous brothers. A key phrase that describes Joseph's journey is found several times in Genesis, "The Lord was with Joseph."
- The Lord was with Joseph in Potiphar's household.
- The Lord was with Joseph in Prison.
- The Lord was with Joseph in Pharaoh's court.
Joseph understood that and so did those he encountered.
Band of Brothers, we'll be diving into this on Saturday morning. Make sure you're there at 7:00 for some coffee and thoughtful study and discussion about God's loving sovereignty. See you then!
Legends - Abraham
Around whom or what do you tend to build your sense of security? What happens to your world when everything you've depended upon for security is removed from you? Abraham is a lesson of NOT building our security around the "comfortable known" but rather around God.
So let me ask 5 questions based on Abraham's journey:
- Do I trust God with my future? Is his will part of my decision making? (Gen. 12:1-7)
- Do I trust God with my interests even when I seem to be receiving an unfair settlement? (Gen. 13:8-13)
- How have I demonstrated my continued trust in God during those times when I have been required to wait? (Gen. 15:7-11)
- In what occasions of my life have I acted simply in obedience to God, and not because I understood the significance of what I was doing? (Gen. 17:9-27)
- In what ways has my life demonstrated that I will not allow anything to come before God? (Gen. 22:1-12)
You've got to love Abraham! His response is seemingly immediate and childlike, "So Abrahm left, as the Lord had told him; and Lot went with him. Abrahm was seventy-five years old when he set out from Haran." Don't you love that! Seventy-Five years old and instead of settling into the nursing home he embarks on a journey that would cause most twenty-five year olds to think twice. You can do that when your security is not built on the "comfortable known" but rather built on the one who leads you into the "uncomfortable unknown" - God.